[To do]
Write out the material further on again, unchanged.

[Input]
/*
## Crystal structure (calculated, ±0.03 eV/atom)

Li2FeF5
Space group C2/c (No. 15), 32 atoms in the conventional cell
Cell: a = 9.935 Å, b = 5.023 Å, c = 7.095 Å, β = 111.57 °
Li ×8 at 0.8624 0.5191 0.7676
Fe ×4 at 0.0000 0.0000 0.0000
F ×8 at 0.9180 0.6760 0.5488
F ×8 at 0.8156 0.8532 0.8530
F ×4 at 0.0000 0.1764 0.7500
Volume 82.3 Å³ per formula unit, formation energy −2.900 eV/atom
*/

[Result]
## Crystal structure (calculated, ±0.03 eV/atom)

Li2FeF5
Space group C2/c (No. 15), 32 atoms in the conventional cell
Cell: a = 9.935 Å, b = 5.023 Å, c = 7.095 Å, β = 111.57 °
Li ×8 at 0.8624 0.5191 0.7676
Fe ×4 at 0.0000 0.0000 0.0000
F ×8 at 0.9180 0.6760 0.5488
F ×8 at 0.8156 0.8532 0.8530
F ×4 at 0.0000 0.1764 0.7500
Volume 82.3 Å³ per formula unit, formation energy −2.900 eV/atom